6 Ways to Reduce Fiduciary Liability

In 2020, nearly 100 lawsuits alleging breach of fiduciary duty were filed. And with the number of 401(k) lawsuits on the rise targeting plans both large and small, sponsors are well-advised to consider taking additional measures to mitigate fiduciary risk where practicable. Here are a few to consider.
1. Create and follow an IPS. While not an ERISA requirement, an investment policy statement (IPS) is considered a best practice according to Department of Labor (DOL) guidance. Among other things, it outlines how the organization will maintain and follow prudent processes for selecting and monitoring investments and oversee the performance of third-party providers. However, be advised that failure to follow IPS provisions can also expose an organization to increased risk, so careful crafting of IPS language is crucially important.
2. Outsource fiduciary responsibilities. While a 3(21) fiduciary acts in an advisory capacity, plan sponsors can hire a 3(38) fiduciary to maintain full authority and discretion over investments and take on the liability for managing them on a regular basis. Sponsors, however, must still conform to ERISA standards and follow a prudent process when engaging a 3(38) fiduciary (including monitoring them on an ongoing basis).
3. Obtain fiduciary liability insurance. This type of coverage is designed to protect companies from investment mismanagement claims and fiduciary legal liability. Such policies can protect both the organization as well as named fiduciaries, covering legal costs in the event of a 401(k) lawsuit. With the recent escalation of litigation, fiduciary liability insurance costs have also been on the rise, along with greater limitations in coverage.
(a table of results from elsewhere)
<<<
Relaxed crystal structures (calculated, ±0.05 eV per atom)

### MnOF
Space group P-1 (No. 2), 24 atoms in the conventional cell
Cell: a = 3.008 Å, b = 4.681 Å, c = 18.645 Å, α = 84.87 °, β = 87.82 °, γ = 88.43 °
Mn ×2 at 0.9864 0.0972 0.8779
Mn ×2 at 0.0121 0.9685 0.3743
Mn ×1 at 0.5000 0.5000 0.0000
Mn ×2 at 0.5239 0.4363 0.2486
Mn ×1 at 0.5000 0.5000 0.5000
O ×2 at 0.4848 0.7528 0.0712
O ×2 at 0.0043 0.6856 0.4508
O ×2 at 0.0289 0.6222 0.1995
O ×2 at 0.9804 0.7482 0.7021
F ×2 at 0.4994 0.7674 0.3277
F ×2 at 0.4754 0.8302 0.5790
F ×2 at 0.4487 0.8859 0.8310
F ×2 at 0.9820 0.7324 0.9493
Volume 32.6 Å³ per formula unit, formation energy −7.03 eV per formula unit

### RbOsO3
Space group Pm-3m (No. 221), 5 atoms in the conventional cell
Cell: a = 3.920 Å
Rb ×1 at 0.0000 0.0000 0.0000
Os ×1 at 0.5000 0.5000 0.5000
O ×3 at 0.0000 0.5000 0.5000
Volume 60.2 Å³ per formula unit, formation energy −6.20 eV per formula unit
Same arrangement of atoms: TlSrO3, SrEuO3, BeNpO3, CeGaO3

### RhSi2P4
Space group C2/m (No. 12), 14 atoms in the conventional cell
Cell: a = 6.490 Å, b = 7.250 Å, c = 5.508 Å, β = 118.37 °
Si ×4 at 0.4101 0.0000 0.6376
P ×8 at 0.5652 0.7249 0.8455
Rh ×2 at 0.0000 0.0000 0.5000
Volume 114.0 Å³ per formula unit, formation energy −1.98 eV per formula unit

### CeTe2O6
Space group P2_1/c (No. 14), 36 atoms in the conventional cell
Cell: a = 7.001 Å, b = 11.021 Å, c = 8.406 Å, β = 124.38 °
Ce ×4 at 0.2475 0.4095 0.5056
Te ×4 at 0.2265 0.0761 0.4626
Te ×4 at 0.6986 0.2252 0.9356
O ×4 at 0.0617 0.2219 0.3883
O ×4 at 0.3555 0.4026 0.8185
O ×4 at 0.0322 0.4764 0.2036
O ×4 at 0.5306 0.2494 0.1699
O ×4 at 0.5038 0.4020 0.4148
O ×4 at 0.8892 0.4036 0.4576
Volume 133.8 Å³ per formula unit, formation energy −18.19 eV per formula unit

### ZrRh
Space group Pm-3m (No. 221), 2 atoms in the conventional cell
Cell: a = 3.262 Å
Zr ×1 at 0.0000 0.0000 0.0000
Rh ×1 at 0.5000 0.5000 0.5000
Volume 34.7 Å³ per formula unit, formation energy −1.56 eV per formula unit
Same arrangement of atoms: TiCu, YRh, MnNi, ScCu

### InOF
Space group Fdd2 (No. 43), 48 atoms in the conventional cell
Cell: a = 8.313 Å, b = 10.145 Å, c = 7.021 Å
In ×16 at 0.5495 0.7501 0.2507
O ×16 at 0.7500 0.8868 0.2509
F ×16 at 0.8735 0.8744 0.6273
Volume 37.0 Å³ per formula unit, formation energy −6.94 eV per formula unit


# Crystal structures (computed, from a machine-learned potential, ±0.05 eV/atom)

AgAs
Space group C2/m (No. 12), 8 atoms in the conventional cell
Cell: a = 11.452 Å, b = 3.033 Å, c = 4.452 Å, β = 100.85 °
Ag ×4 at 0.1404 0.0000 0.0515
As ×4 at 0.3907 0.0000 0.4648
Volume 38.0 Å³ per formula unit, formation energy 0.147 eV/atom

---

Yb3Lu
Space group P6_3/mmc (No. 194), 8 atoms in the conventional cell
Cell: a = 7.300 Å, c = 5.927 Å
Yb ×6 at 0.1694 0.3388 0.2500
Lu ×2 at 0.3333 0.6667 0.7500
Volume 136.8 Å³ per formula unit, formation energy 0.109 eV/atom
Same arrangement of atoms: Tc3Re, Ag3As, SrPm3, AgSn3

---

NiRhF6
Space group R-3 (No. 148), 24 atoms in the conventional cell
Cell: a = 4.891 Å, c = 13.462 Å
Ni ×3 at 0.0000 0.0000 0.5000
Rh ×3 at 0.3333 0.6667 0.6667
F ×18 at 0.3188 0.3434 0.5845
Volume 93.0 Å³ per formula unit, formation energy -1.767 eV/atom
Same arrangement of atoms: ZnSnF6, CdSnF6, TlGaF6, CaBiF6

---

NdNb4O12
Space group P1 (No. 1), 17 atoms in the conventional cell
Cell: a = 5.402 Å, b = 5.423 Å, c = 7.981 Å, α = 90.34 °, β = 90.21 °, γ = 90.25 °
Nd ×1 at 0.7706 0.2503 0.9941
Nb ×1 at 0.7654 0.7578 0.7239
>>>
4. Document, document, document. Keep detailed records of the prudent processes your company follows, from investment selection to fee benchmarking to ongoing fiduciary education and training. This documentation can strengthen your case in the event of a lawsuit.
5. Meet the safe harbor requirements of ERISA Section 404(c). This provision offers a “safe harbor” which if met relieves plan sponsors and fiduciaries from liability for losses arising from participant-directed investment. But to qualify, the plan must satisfy several a myriad of requirements pertaining to matters such as investment options, plan design and administration, as well as participant disclosures. Luckily the majority of these responsibilities are taken care of by top-tier recordkeepers and/or third-party administrators.
6. Take advantage of QDIA protections. In Section 624 of the Pension Protection Act of 2006, the DOL established the qualified default investment alternative (QDIA) safe harbor that allows for default investments to be made on behalf of participants who fail to make investment elections. QDIAs can include a target date fund, balanced fund, or professionally managed account. Other regulatory requirements must also be satisfied to enjoy safe harbor relief from fiduciary liability for QDIAs, including the use of prudent QDIA selection criteria, participant notification, and regular monitoring of investment performance.
Don’t assume your plan is too small to be vulnerable to litigation risk. Creating layers of protection based on plan design features, documentation, and adherence to prudent processes, fiduciary outsourcing, and insurance coverage can help mitigate fiduciary liability.
- https://www.investmentnews.com/401k-lawsuits-explode-2020-200121
- https://sponsor.fidelity.com/pspublic/pca/psw/public/library/manageplans/invest_policy_considerations.html
- https://money.usnews.com/financial-advisors/articles/guide-to-fiduciary-liability-insurance
- https://401kspecialistmag.com/4-key-steps-plan-sponsors-can-take-to-guard-against-401k-lawsuits/
- https://www.investmentnews.com/fiduciary-liability-unclear-when-selecting-and-monitoring-default-retirement-investments-65247